My background is as an engineer and drafter, not a surveyor. Therefore:
When a suveyor is hired to plot the building perimeter and curbline of a building located on the corner of a street intersection, how many points along the curb corner does he document?
For this question I'm...
Does anyone know of a good summary diagram for an ADA compliant bathroom in a highrise office building in NYC? I believe it would have to comply with ANSI A117.1?
Yes, ajack1 (and others too) offered excellent advice. As for your question: All things considered my overhead is still minimal, so I used a multiplier of 2 on hourly rates to bid the project. ...As for my source of employees, I know some people who I 1099'd with back in the day who...
If I were you I wouldn't be too concerned about business cards. After all, you're essentially just looking for a temp employee position. Focus on having a good resume, and targeting the companies who you could potentially help. If you call a company up, they will be thinking to...
Thank you everyone. I've been monitoring the thread, and it has continued to be eye opening. I feel so much more equipped to bid larger (than normal) projects.
Dear All,
Thank you for the invaluable feedback. The mark-up factor obviously varies hugely from company to company (1.75x to 4x). To me it seems unfathomable to mark-up 4 times a Drafter's salary. I'm not saying that 4x is wrong, but just large. That would seem to create serious profit, and I'm...
Good points, but still isn't there a factor that could get me on my way?
Also, these drafting projects are short term (2 months in duration for two people), and I'm the small company who has been invited to bid. Therefore, even if I bid high, I'd still probably come in lower than some of my...
Hi All,
I run a drafting service business in NYC, and up until this point I've been doing all the work myself as a no-employee sole proprietor. Now however I've run across a few larger projects to bid, and would need to hire a CAD Technician employee in order to complete the projects. I would...
Hi All,
These response have been very helpful. If I can narrow things down a bit more... Some of you seem to be talking about large public sector projects, which I believe would be different than specs for a small six story masonry building interior retrofit and exterior repair project (Just...
If you Google paper to cad conversion, then you could start to parse through the different company websites that provide this service. If you do so, then you will begin to notice that they offer manual conversion, which is to say, someone takes the paper drawing and re-drafts it. The reason for...
DOB laws are local laws that the Department of Buildings here in NYC establishes. For example, the laws could be requirements that building owners need to conform with (or else be fined or imprisoned); whether maintaining their building, or when they want to rehab it or etc. If...
Hi All,
I live in NYC where there are seemingly an endless amount of building retrofits happening. There have been so many times that I've seen a few story tall dilapidated masonry building get gutted, repaired, and refit for a new use. The process is really wonderful. My question is this...
There's been some good posts on this thread, and here are my two cents -- which are a bit off topic, but not completely. I have a degree in Civil Engineering, and had worked in the Structural Design and Heavy Civil Construction sectors for a total of almost seven years. I...

[To do]
Count the lines further down that hold "c1c"?

[Input]
## Calculated bond dissociation enthalpies (gas phase, 298.15 K, some bonds left out, from a machine-learned potential, ±0.5 kcal/mol)

### CS(=O)(=O)c1cc(Cl)[nH]n1

{"bond": "C-S", "radicals_formed": "[CH3] (methyl radical) + O=[S](=O)c1cc(Cl)[nH]n1", "bond_dissociation_enthalpy_kcal_per_mol": 75.1}
{"bond": "C-S", "radicals_formed": "C[S](=O)=O + Clc1c[c]n[nH]1", "bond_dissociation_enthalpy_kcal_per_mol": 83.4}
{"bond": "C-Cl", "radicals_formed": "CS(=O)(=O)c1c[c][nH]n1 + [Cl] (chlorine atom)", "bond_dissociation_enthalpy_kcal_per_mol": 99.8}
{"bond": "C-H", "radicals_formed": "[CH2]S(=O)(=O)c1cc(Cl)[nH]n1 + [H] (hydrogen atom)", "bond_dissociation_enthalpy_kcal_per_mol": 105.1}
{"bond": "C-H", "radicals_formed": "CS(=O)(=O)c1[c]c(Cl)[nH]n1 + [H] (hydrogen atom)", "bond_dissociation_enthalpy_kcal_per_mol": 123.6}
{"bond": "N-H", "radicals_formed": "CS(=O)(=O)C1=N[N]C(Cl)=C1 + [H] (hydrogen atom)", "bond_dissociation_enthalpy_kcal_per_mol": 105.8}

### C=COCC(=C)C(F)F

{"bond": "C-O", "radicals_formed": "[CH]=C (vinyl radical) + C=C(C[O])C(F)F", "bond_dissociation_enthalpy_kcal_per_mol": 100.3}
{"bond": "C-O", "radicals_formed": "C=C[O] + [CH2]C(=C)C(F)F", "bond_dissociation_enthalpy_kcal_per_mol": 52.1}
{"bond": "C-C", "radicals_formed": "[CH2]OC=C + C=[C]C(F)F", "bond_dissociation_enthalpy_kcal_per_mol": 100.4}
{"bond": "C-C", "radicals_formed": "C=[C]COC=C + F[CH]F", "bond_dissociation_enthalpy_kcal_per_mol": 103.6}
{"bond": "C-F", "radicals_formed": "C=COCC(=C)[CH]F + [F] (fluorine atom)", "bond_dissociation_enthalpy_kcal_per_mol": 106.7}
{"bond": "C-H", "radicals_formed": "[CH]=COCC(=C)C(F)F + [H] (hydrogen atom)", "bond_dissociation_enthalpy_kcal_per_mol": 112.7}
{"bond": "C-H", "radicals_formed": "C=[C]OCC(=C)C(F)F + [H] (hydrogen atom)", "bond_dissociation_enthalpy_kcal_per_mol": 110.0}
{"bond": "C-H", "radicals_formed": "C=CO[CH]C(=C)C(F)F + [H] (hydrogen atom)", "bond_dissociation_enthalpy_kcal_per_mol": 84.1}
{"bond": "C-H", "radicals_formed": "[CH]=C(COC=C)C(F)F + [H] (hydrogen atom)", "bond_dissociation_enthalpy_kcal_per_mol": 112.6}
{"bond": "C-H", "radicals_formed": "C=COCC(=C)[C](F)F + [H] (hydrogen atom)", "bond_dissociation_enthalpy_kcal_per_mol": 92.3}

### COC(=O)C(=O)C=CCO

{"bond": "C-O", "radicals_formed": "C[O] (methoxy radical) + O=[C]C(=O)C=CCO", "bond_dissociation_enthalpy_kcal_per_mol": 96.3}
{"bond": "C-C", "radicals_formed": "CO[C]=O + O=[C]C=CCO", "bond_dissociation_enthalpy_kcal_per_mol": 79.7}
{"bond": "C-C", "radicals_formed": "COC(=O)[C]=O + [CH]=CCO", "bond_dissociation_enthalpy_kcal_per_mol": 97.8}
{"bond": "C-C", "radicals_formed": "[CH]=CC(=O)C(=O)OC + [CH2]O", "bond_dissociation_enthalpy_kcal_per_mol": 98.9}
{"bond": "C-O", "radicals_formed": "[CH2]C=CC(=O)C(=O)OC + [OH] (hydroxyl radical)", "bond_dissociation_enthalpy_kcal_per_mol": 76.9}
{"bond": "C-H", "radicals_formed": "[CH2]OC(=O)C(=O)C=CCO + [H] (hydrogen atom)", "bond_dissociation_enthalpy_kcal_per_mol": 99.4}
{"bond": "C-H", "radicals_formed": "COC(=O)C(=O)[C]=CCO + [H] (hydrogen atom)", "bond_dissociation_enthalpy_kcal_per_mol": 110.8}
{"bond": "C-H", "radicals_formed": "COC(=O)C(=O)C=[C]CO + [H] (hydrogen atom)", "bond_dissociation_enthalpy_kcal_per_mol": 107.3}
{"bond": "C-H", "radicals_formed": "COC(=O)C(=O)C=C[CH]O + [H] (hydrogen atom)", "bond_dissociation_enthalpy_kcal_per_mol": 66.0}
{"bond": "O-H", "radicals_formed": "COC(=O)C(=O)C=CC[O] + [H] (hydrogen atom)", "bond_dissociation_enthalpy_kcal_per_mol": 105.8}

[Result]
5